=====
Crystal structure (calculated, from a machine-learned potential, ±5 kJ/mol per atom)

### Zn3B
Space group I4/mmm (No. 139), 8 atoms in the conventional cell
Cell: a = 3.692 Å, c = 7.460 Å
Zn ×4 at 0.0000 0.5000 0.7500; neighbours 8 Zn at 2.61 Å
Zn ×2 at 0.5000 0.5000 0.0000; neighbours 8 Zn at 2.62 Å
B ×2 at 0.5000 0.5000 0.5000
Volume 50.8 Å³ per formula unit, formation energy 238 kJ/mol


# Crystal structures (calculated, machine-learned potential, ±0.05 eV/atom)

Be3Mn2Si3O12
Space group P2_1/c (No. 14), 80 atoms in the conventional cell
Cell: a = 7.885 Å, b = 7.323 Å, c = 15.702 Å, β = 119.17 °
Mn ×4 at 0.8368 0.4616 0.5908
Mn ×4 at 0.1891 0.5563 0.9345
Be ×4 at 0.1961 0.8319 0.2673
Be ×4 at 0.8372 0.6610 0.8996
Be ×4 at 0.5240 0.1643 0.9172
Si ×4 at 0.1891 0.2163 0.2685
Si ×4 at 0.5361 0.7314 0.4188
Si ×4 at 0.8389 0.2330 0.4020
O ×4 at 0.2793 0.1322 0.5413
O ×4 at 0.2280 0.0242 0.3283
O ×4 at 0.6370 0.5302 0.4641
O ×4 at 0.9337 0.0343 0.3948
O ×4 at 0.9202 0.1261 0.8511
O ×4 at 0.0651 0.7704 0.9751
O ×4 at 0.7193 0.6289 0.6430
O ×4 at 0.7338 0.7316 0.3059
O ×4 at 0.3837 0.7217 0.3083
O ×4 at 0.6159 0.2281 0.3669
O ×4 at 0.0518 0.7203 0.3003
O ×4 at 0.4127 0.7831 0.4778
Volume 197.9 Å³ per formula unit, formation energy -2.725 eV/atom

TiMn2
Space group P6_3/mmc (No. 194), 12 atoms in the conventional cell
Cell: a = 4.784 Å, c = 7.879 Å
Ti ×4 at 0.3333 0.6667 0.4368
Mn ×6 at 0.6551 0.8275 0.7500
Mn ×2 at 0.0000 0.0000 0.5000
Volume 39.0 Å³ per formula unit, formation energy -0.236 eV/atom

TlBi3Se6
Space group P1 (No. 1), 10 atoms in the conventional cell
Cell: a = 3.141 Å, b = 5.851 Å, c = 33.828 Å, α = 89.30 °, β = 87.94 °, γ = 87.90 °
Tl ×1 at 0.1923 0.9852 0.9296
Bi ×1 at 0.9958 0.0001 0.5012
Bi ×1 at 0.9641 0.0230 0.1133
Bi ×1 at 0.8022 0.5395 0.0232
Se ×1 at 0.9493 0.0220 0.1895
Se ×1 at 0.7100 0.8973 0.8414
Se ×1 at 0.7981 0.5213 0.1033
Se ×1 at 0.7218 0.5209 0.8580
Se ×1 at 0.6852 0.4780 0.9269
Se ×1 at 0.6812 0.0126 0.0137
Volume 620.8 Å³ per formula unit, formation energy 0.209 eV/atom


# Polymorphs of Be13Mo (±9 kJ/mol)

a) P1, 121.9 Å³ per formula unit, relative energy 40.3 kJ/mol; a = 7.961 Å, b = 8.705 Å, c = 8.733 Å, α = 60.7 °, β = 72.0 °, γ = 69.7 °
   Be: 5 to 12 Be at 1.96–2.40 Å, 0 to 4 Mo at 2.29–3.09 Å
   Mo: 14 to 17 Be at 2.29–3.09 Å, 2 to 3 Mo at 2.84–3.59 Å
b) P1, 120.8 Å³ per formula unit, relative energy 0.0 kJ/mol; a = 7.594 Å, b = 7.673 Å, c = 9.202 Å, α = 71.2 °, β = 82.0 °, γ = 72.3 °
   Be: 6 to 11 Be at 1.99–2.40 Å, 0 to 4 Mo at 2.30–2.94 Å
   Mo: 13 to 16 Be at 2.30–2.94 Å, 2 to 3 Mo at 3.00–3.44 Å


# Crystal structure (±5 kJ/mol per atom)

### Be12Mo
Space group I4/mmm (No. 139), 26 atoms in the conventional cell
Cell: a = 7.201 Å, c = 4.202 Å
Be ×8 at 0.7500 0.2500 0.2500; neighbours 10 Be at 2.10–2.21 Å, 2 Mo at 2.75 Å
Be ×8 at 0.3505 0.0000 0.0000; neighbours 9 Be at 2.15–2.34 Å, 1 Mo at 2.52 Å
Be ×8 at 0.7890 0.0000 0.5000; neighbours 10 Be at 2.10–2.34 Å, 2 Mo at 2.59 Å
Mo ×2 at 0.0000 0.0000 0.0000; neighbours 20 Be at 2.52–2.75 Å
Volume 108.9 Å³ per formula unit, formation energy -144 kJ/mol
Same arrangement of atoms: Be12Mn, Mg12Nd, Be12Pt, Be12Pd
=====

Write out the line before this that has "0.2280 0.0242".

O ×4 at 0.2280 0.0242 0.3283